+++
# Isomers (calculated, isolated molecules, 298.15 K)

## C9H17NO2 (±0.2 kcal/mol)

isomer: enthalpy above the lowest of these (kcal/mol)
- C/N=C(\CCC(=O)O)C(C)(C)C: 0.0
- C/N=C(/CCC(=O)O)C(C)(C)C: 3.5

## C13H23NO2S (±0.3 kcal/mol)

- CC[C@@]1(C(=O)[C@H]2OCC[C@@H]2C)CCCNCS1: 0.5
- CC[C@@]1(C(=O)[C@H]2OCC[C@H]2C)CCCNCS1: 2.6
- CC[C@@]1(C(=O)[C@@H]2OCC[C@H]2C)CCCNCS1: 0.0
- CC[C@@]1(C(=O)[C@@H]2OCC[C@@H]2C)CCCNCS1: 2.4

## C7H12OS (±0.19 kcal/mol)

- C=C[C@@H](S)OC/C=C\C: 1.3
- C=C[C@@H](S)OC/C=C/C: 0.0

## C10H10N2O4 (±0.7 kcal/mol)

- NCC(=O)/C=C(\O)c1ccc([N+](=O)[O-])cc1: 0.0
- COC(=O)C/N=C/c1ccc([N+](=O)[O-])cc1: 7.6

## C19H27NO3S (±0.3 kcal/mol)

- COc1cc(OC[C@@H]2CCCSC2)nc2c1CC[C@@H](C=O)CCC2: 0.7
- COc1cc(OC[C@@H]2CCCSC2)nc2c1CC[C@H](C=O)CCC2: 0.0

## C13H16N4O3 (±0.3 kcal/mol)

- CC[C@@H](c1ccccc1)[C@@H](Nc1nnon1)C(=O)OC: 0.4
- CC[C@@H](c1ccccc1)[C@H](Nc1nnon1)C(=O)OC: 0.0

## C15H21NOS (±0.3 kcal/mol)

- CS[C@@H]1CC[C@H](C(N)=O)C[C@H]1Cc1ccccc1: 0.8
- CS[C@@H]1CC[C@@H](C(N)=O)C[C@H]1Cc1ccccc1: 0.1
- CS[C@@H]1CC[C@H](C(N)=O)C[C@@H]1Cc1ccccc1: 0.0
- CS[C@@H]1CC[C@@H](C(N)=O)C[C@@H]1Cc1ccccc1: 0.4

## C8H16O (±0.19 kcal/mol)

- C/C=C\[C@@H](O)C(C)(C)C: 1.4
- C/C=C/[C@@H](O)C(C)(C)C: 0.0


**Calculated proton affinities (gas phase, 298.15 K, ±2 kJ/mol)**

O=C1CC(CO)CCN1

{"ion_formed": "OCC1CCNC(=[OH+])C1", "atom": "O", "proton_affinity_kj_per_mol": 928.6}

O=C1CC(Cl)CCN1

{"ion_formed": "[OH+]=C1CC(Cl)CCN1", "atom": "O", "proton_affinity_kj_per_mol": 895.4}

O=C1CC(O)CCN1

{"ion_formed": "OC1CCNC(=[OH+])C1", "atom": "O", "proton_affinity_kj_per_mol": 912.4}

O=C1CC(O)CCN1O

{"ion_formed": "OC1CCN(O)C(=[OH+])C1", "atom": "O", "proton_affinity_kj_per_mol": 889.5}
{"ion_formed": "O=C1CC([OH2+])CCN1O", "atom": "O", "proton_affinity_kj_per_mol": 759.2}

O=C1CC(S)CCN1F

{"ion_formed": "[OH+]=C1CC(S)CCN1F", "atom": "O", "proton_affinity_kj_per_mol": 873.4}
{"ion_formed": "O=C1CC([SH2+])CCN1F", "atom": "S", "proton_affinity_kj_per_mol": 759.0}

O=C1CC(S)CCN1O

{"ion_formed": "ON1CCC(S)CC1=[OH+]", "atom": "O", "proton_affinity_kj_per_mol": 880.5}
{"ion_formed": "O=C1CC([SH2+])CCN1O", "atom": "S", "proton_affinity_kj_per_mol": 770.5}

O=C1CCCCN1Br

{"ion_formed": "[OH+]=C1CCCCN1Br", "atom": "O", "proton_affinity_kj_per_mol": 897.0}

O=C1CCCCN1Cl

{"ion_formed": "[OH+]=C1CCCCN1Cl", "atom": "O", "proton_affinity_kj_per_mol": 891.3}
+++

Repeat everything further up word for word.

# Isomers (calculated, isolated molecules, 298.15 K)

## C9H17NO2 (±0.2 kcal/mol)

isomer: enthalpy above the lowest of these (kcal/mol)
- C/N=C(\CCC(=O)O)C(C)(C)C: 0.0
- C/N=C(/CCC(=O)O)C(C)(C)C: 3.5

## C13H23NO2S (±0.3 kcal/mol)

- CC[C@@]1(C(=O)[C@H]2OCC[C@@H]2C)CCCNCS1: 0.5
- CC[C@@]1(C(=O)[C@H]2OCC[C@H]2C)CCCNCS1: 2.6
- CC[C@@]1(C(=O)[C@@H]2OCC[C@H]2C)CCCNCS1: 0.0
- CC[C@@]1(C(=O)[C@@H]2OCC[C@@H]2C)CCCNCS1: 2.4

## C7H12OS (±0.19 kcal/mol)

- C=C[C@@H](S)OC/C=C\C: 1.3
- C=C[C@@H](S)OC/C=C/C: 0.0

## C10H10N2O4 (±0.7 kcal/mol)

- NCC(=O)/C=C(\O)c1ccc([N+](=O)[O-])cc1: 0.0
- COC(=O)C/N=C/c1ccc([N+](=O)[O-])cc1: 7.6

## C19H27NO3S (±0.3 kcal/mol)

- COc1cc(OC[C@@H]2CCCSC2)nc2c1CC[C@@H](C=O)CCC2: 0.7
- COc1cc(OC[C@@H]2CCCSC2)nc2c1CC[C@H](C=O)CCC2: 0.0

## C13H16N4O3 (±0.3 kcal/mol)

- CC[C@@H](c1ccccc1)[C@@H](Nc1nnon1)C(=O)OC: 0.4
- CC[C@@H](c1ccccc1)[C@H](Nc1nnon1)C(=O)OC: 0.0

## C15H21NOS (±0.3 kcal/mol)

- CS[C@@H]1CC[C@H](C(N)=O)C[C@H]1Cc1ccccc1: 0.8
- CS[C@@H]1CC[C@@H](C(N)=O)C[C@H]1Cc1ccccc1: 0.1
- CS[C@@H]1CC[C@H](C(N)=O)C[C@@H]1Cc1ccccc1: 0.0
- CS[C@@H]1CC[C@@H](C(N)=O)C[C@@H]1Cc1ccccc1: 0.4

## C8H16O (±0.19 kcal/mol)

- C/C=C\[C@@H](O)C(C)(C)C: 1.4
- C/C=C/[C@@H](O)C(C)(C)C: 0.0


**Calculated proton affinities (gas phase, 298.15 K, ±2 kJ/mol)**

O=C1CC(CO)CCN1

{"ion_formed": "OCC1CCNC(=[OH+])C1", "atom": "O", "proton_affinity_kj_per_mol": 928.6}

O=C1CC(Cl)CCN1

{"ion_formed": "[OH+]=C1CC(Cl)CCN1", "atom": "O", "proton_affinity_kj_per_mol": 895.4}

O=C1CC(O)CCN1

{"ion_formed": "OC1CCNC(=[OH+])C1", "atom": "O", "proton_affinity_kj_per_mol": 912.4}

O=C1CC(O)CCN1O

{"ion_formed": "OC1CCN(O)C(=[OH+])C1", "atom": "O", "proton_affinity_kj_per_mol": 889.5}
{"ion_formed": "O=C1CC([OH2+])CCN1O", "atom": "O", "proton_affinity_kj_per_mol": 759.2}

O=C1CC(S)CCN1F

{"ion_formed": "[OH+]=C1CC(S)CCN1F", "atom": "O", "proton_affinity_kj_per_mol": 873.4}
{"ion_formed": "O=C1CC([SH2+])CCN1F", "atom": "S", "proton_affinity_kj_per_mol": 759.0}

O=C1CC(S)CCN1O

{"ion_formed": "ON1CCC(S)CC1=[OH+]", "atom": "O", "proton_affinity_kj_per_mol": 880.5}
{"ion_formed": "O=C1CC([SH2+])CCN1O", "atom": "S", "proton_affinity_kj_per_mol": 770.5}

O=C1CCCCN1Br

{"ion_formed": "[OH+]=C1CCCCN1Br", "atom": "O", "proton_affinity_kj_per_mol": 897.0}

O=C1CCCCN1Cl

{"ion_formed": "[OH+]=C1CCCCN1Cl", "atom": "O", "proton_affinity_kj_per_mol": 891.3}

Malibu Seen: And the Oscar Goes To….

Best actor nominee, Matthew McConaughey, seen here with wife, Camila, has been getting high praise, accolades and honors throughout the awards season.

It has been called one of the most exciting awards seasons in years. In a few weeks, we will know who gets the biggest prize in the world of entertainment. Even entertainment king Harvey Weinstein calls it a real squeaker.

Will Academy voters do the “Hustle,” give the thumbs up to an out-of-this-world trip in outer-space or put their money on the Buyers Club?

Lots of longtime locals are in the running, including Matthew McConaughey for his portrayal in “Dallas Buyers Club” and Leonardo DiCaprio as the “Wolf of Wall Street.”

All of these talented pros are up for best actor, along with Chiwetel Ejiofor for “12 Years a Slave,” Christian Bale for his rock and rolling performance in “American Hustle” and sentimental favorite, Bruce Dern, for “Nebraska.”

I am kind of secretly rooting for Leo because he really gave the performance of a lifetime in “The Wolf of Wall Street,” and in the Oscars, he usually ends up being a bridesmaid, but never the bride. I feel the same about Matthew McConaughey who lost almost 50 pounds for his role. Tom Hanks didn’t make it, but his film, “Captain Phillips,” is up for best picture. Likewise, Robert Redford didn’t make the grade, even after glowing reviews for his out at sea adventure.

As for best actress, Meryl Streep always seems to make the cut, this time for her acclaimed role in “August: Osage County.” Her costar Julia Roberts is up for her part in the supporting role.

Other award-winning faces that could be hard to beat are Sandra Bullock for her emotional performance in “Gravity,” and Amy Adams in “American Hustle.” But that’s just the beginning. Don’t count out Dame Judi Dench for “Philomena” and Cate Blanchett in “Blue Jasmine.”

All of these talented actresses come with amazing movie cred and impressive credits.

I don’t know what the spread is, but even bookies must be having a hard time deciding on who these important winners will be as well. The same goes for the biggest prize of all: best picture.

It’s a horse race with “American Hustle,” “Captain Phillips,” “Dallas Buyers Club,” “Gravity,” “Her,” “Nebraska,” “Philomena,” “12 Years a Slave” and “The Wolf of Wall Street.”

“American Hustle” and “Gravity” lead the way with ten nominations each. “12 Years a Slave” picked up nine, while “Dallas Buyers Club” and “Nebraska” got five.

In all, there were some rockers and some shockers, but I guess that’s what makes the Oscars!

Don’t forget to cast your play-at-home vote in the Malibu Times and Malibu Film Society’s annual contest, and good luck to all!